The ATO’s eligibility requirements
For SMSF trustees or directors
All members of a self-managed super fund (SMSF) must be individual trustees or directors of the fund’s corporate trustee. Anyone 18 years old or over can be a trustee or director of a super fund as long as they’re not under a legal disability (such as mental incapacity) or a disqualified person.
But other eligibility factors should not be overlooked. To knowingly act as a trustee, a trustee director or an office holder of a corporate trustee (such as secretary), while being a disqualified person, is an offence.
To be sure you are not a disqualified person you need to be able to answer “no” to all of the following questions.
Have you ever been convicted of a dishonest offence, in any state, territory or a foreign country?
Offences of a dishonest conduct are things such as fraud, theft, illegal activity or dealings. These convictions are for offences that occurred at any time, including convictions that have been “spent” and those that the court has not recorded, due to age or being a first offender.
Have you ever been issued with a civil penalty order?
Civil penalty orders are imposed when an individual contravenes a civil penalty provision (this can be an order to pay a fine or serve jail time).
Are you currently bankrupt or insolvent under administration?
You cannot be a trustee of an SMSF while you are an undischarged bankrupt, and you cannot remain a trustee if you become bankrupt or insolvent after you are appointed.
Have you been previously disqualified by the ATO or APRA?
The Commissioner of Taxation, as the SMSF regulator, can disqualify a trustee, which is permanent and is not just specific to the SMSF you were a trustee of at the time. The Federal Court can make an order to disqualify a trustee of an APRA fund. This is permanent and this disqualification does not allow you to operate an SMSF.
The responsibilities
Whether you’re a trustee or director of a corporate trustee, you are responsible for running the fund and making decisions that affect the retirement interests of each fund member, including yourself.
As a trustee or director, you must:
- act honestly in all matters concerning the fund
- act in the best interests of all fund members when you make decisions
- manage the fund separately from your own superannuation affairs
- know, understand and meet your responsibilities and obligations
- ensure that the SMSF complies with the laws that apply to it.
All trustees and directors are equally responsible for managing the fund and making decisions. You are responsible for decisions made by other trustees, even if you’re not actively involved in making the decision.
You can appoint other people to help you or provide services to your fund (for example, an accountant, administrator, tax agent or financial planner). However, the ultimate responsibility and accountability for the SMSF’s actions lie with you, as trustee or director.
As an individual trustee or director of a corporate trustee, you may be personally liable to pay an administrative penalty if certain laws relating to SMSFs are not followed.
~~~
Conformers of O=C(CCCl)O/N=C\Oc1ccccc1 (computed, gas phase, atoms numbered as in the SMILES, hydrogens last, ±0.1 kcal/mol)

conformer: shape, energy above the lowest (kcal/mol)
- 1: O1-C2-C3-C4 0°; C2-C3-C4-Cl5 180°; O1-C2-O6-N7 180°; C2-O6-N7-C8 179°; N7-C8-O9-C10 170°, 0.00
- 2: O1-C2-C3-C4 -32°; C2-C3-C4-Cl5 -71°; O1-C2-O6-N7 -4°; C2-O6-N7-C8 173°; N7-C8-O9-C10 170°, 0.13
- 3: O1-C2-C3-C4 -39°; C2-C3-C4-Cl5 -70°; O1-C2-O6-N7 -5°; C2-O6-N7-C8 167°; N7-C8-O9-C10 173°, 0.19
- 4: O1-C2-C3-C4 -8°; C2-C3-C4-Cl5 -177°; O1-C2-O6-N7 -4°; C2-O6-N7-C8 124°; N7-C8-O9-C10 -35°, 0.49
- 5: O1-C2-C3-C4 -136°; C2-C3-C4-Cl5 61°; O1-C2-O6-N7 1°; C2-O6-N7-C8 175°; N7-C8-O9-C10 -180°, 1.44
~~~
The text goes on here.
Other members of the fund can take action against you if you don’t follow the terms of the trust deed. Any fund member who suffers loss or damage because of a breach of any trustee duties may sue any person involved in the breach.
Contact our office with any questions regarding SMSF qualifications for trustees.